Search results for "tag:Data analysis"
14 results found
Handling missing data
will be prevented during data collection; Data analysis plan: Describe the reasons for missing data and how missing data will be handled and how missing data analyses will be performed (per questionnaire/instrument); Syntax: Documentation of the…
Data analysis
Aim To provide the basics of qualitative data analysis and provide relevant literature for more information on qualitative data analysis. Definition Qualitative research produces large amounts of textual data in the forms of transcripts and…
Initial data analysis
which has been used to perform the initial data analysis; Percentages of missing values and outliers; Cronbach’s alpha of new sub scales. Baseline characteristics of the study population (across treatment / exposure) Results from initial data…
Data analysis documentation
Requirements Clear documentation of the data analysis in a log file (for example SPSS syntax, Do file in STATA, R script or Word file), to be able to reproduce the relevant data analyses. Documentation Log file including: Specific research questions…
Data cleaning and transformation
this is done in accordance with the Statistical Analysis Plan; To trace errors back to their source; To include possible improvements in a copy of the raw data files and to store under a new name; To note modifications in the logbook/syntax or code.…
Analysis plan
Aim To promote structured targeted data analysis. Requirements An analysis plan should be created and finalized prior to the data analyses. Documentation The analysis plan (Guidelines per study type are provided below) Responsibilities Executing…
Data collection
discussions, observational methods and document analysis. A relatively new method is an art-based data-collection method. Combining two or more data collection methods, for instance interviews as well as focus groups (‘data triangulation’) enhances…
Supporting & monitoring data collectors
impossible values and missing values. This analysis may lead to modifications of the test protocol. This analysis may also lead to modifications in number of participants to be included or tested on the basis of a sample size re-calculation. The…
Supporting & monitoring data entry clerks
for data entry errors, and does not involve the analysis of the research question. The questionnaires need to be checked for completeness prior to the data of the questionnaire is entered. If possible, missing data should be retrieved.
FAIR Data stewardship
humans (other researchers) and machines (e.g. analysis scripts or algorithms, machine readable metadata, and the XML file of your self-built study database). What are the FAIR principles? The FAIR principles were published in 2016 and give guidance…
File maintenance
data when inconsistencies arise during the data analysis phase; Make new versions of files when updating/cleaning; Keep classification systems up to date (especially in longitudinal data files); Name files and variables logically. Documentation…
Post-hoc & sensitivity analyses
are performed when needed. Documentation Data analysis plan: Describe which post-hoc tests and sensitivity analyses will be performed. Syntax: Document the post-hoc tests and sensitivity analyses. Logbook: Document the decisions you made based on…
Data sharing
what data in the additional ‘intent-to-treat’ analysis. Communication and agreements Making agreements with other researchers/parties before sharing data helps to protect your rights and can help prevent issues further down the road. Identify the…
Data sharing
what data in the additional ‘intent-to-treat’ analysis. Communication and agreements Making agreements with other researchers/parties before sharing data helps to protect your rights and can help prevent issues further down the road. Identify the…

Write out the line further on that has "N1-C2-C3-N4 -124°;".

____________
**Conformers, calculated (gas phase, atoms numbered as in the SMILES, hydrogens last, machine-learned potential, ±0.1 kcal/mol)**

CN1CC[C@@](Cl)(P(C)C)[C@H](F)[C@@H]1Br

{"conformer": "1", "shape": "C4-C5-P7-C8 -165°; C1 on N2 equatorial; Cl6 on C5 axial; P7 on C5 equatorial; F11 on C10 equatorial; Br13 on C12 axial", "delta_e_kcal_per_mol": 0.00}
{"conformer": "2", "shape": "C4-C5-P7-C8 81°; C1 on N2 equatorial; Cl6 on C5 axial; P7 on C5 equatorial; F11 on C10 equatorial; Br13 on C12 axial", "delta_e_kcal_per_mol": 1.96}
{"conformer": "3", "shape": "C4-C5-P7-C8 -44°; C1 on N2 equatorial; Cl6 on C5 axial; P7 on C5 equatorial; F11 on C10 equatorial; Br13 on C12 axial", "delta_e_kcal_per_mol": 3.16}

NC/C=N/OC(=O)CCc1ccccc1

{"conformer": "1", "shape": "H16-N1-C2-C3 -59°; N1-C2-C3-N4 -1°; C3-N4-O5-C6 -179°; N4-O5-C6-O7 2°; O5-C6-C8-C9 -150°", "delta_e_kcal_per_mol": 0.00}
{"conformer": "2", "shape": "H16-N1-C2-C3 56°; N1-C2-C3-N4 0°; C3-N4-O5-C6 167°; N4-O5-C6-O7 -3°; O5-C6-C8-C9 126°", "delta_e_kcal_per_mol": 0.05}
{"conformer": "3", "shape": "H16-N1-C2-C3 56°; N1-C2-C3-N4 -1°; C3-N4-O5-C6 176°; N4-O5-C6-O7 1°; O5-C6-C8-C9 -156°", "delta_e_kcal_per_mol": 0.07}
{"conformer": "4", "shape": "H16-N1-C2-C3 -58°; N1-C2-C3-N4 0°; C3-N4-O5-C6 176°; N4-O5-C6-O7 -2°; O5-C6-C8-C9 174°", "delta_e_kcal_per_mol": 0.47}
{"conformer": "5", "shape": "H16-N1-C2-C3 73°; N1-C2-C3-N4 -124°; C3-N4-O5-C6 178°; N4-O5-C6-O7 1°; O5-C6-C8-C9 -160°", "delta_e_kcal_per_mol": 0.49}

NC/C=N\OC(=O)CCc1ccccc1

{"conformer": "1", "shape": "H16-N1-C2-C3 -59°; N1-C2-C3-N4 69°; C3-N4-O5-C6 -171°; N4-O5-C6-O7 0°; O5-C6-C8-C9 -110°", "delta_e_kcal_per_mol": 0.00}
{"conformer": "2", "shape": "H16-N1-C2-C3 171°; N1-C2-C3-N4 157°; C3-N4-O5-C6 -156°; N4-O5-C6-O7 -179°; O5-C6-C8-C9 96°", "delta_e_kcal_per_mol": 0.53}
{"conformer": "3", "shape": "H16-N1-C2-C3 -60°; N1-C2-C3-N4 -72°; C3-N4-O5-C6 -153°; N4-O5-C6-O7 2°; O5-C6-C8-C9 -105°", "delta_e_kcal_per_mol": 0.82}
{"conformer": "4", "shape": "H16-N1-C2-C3 -58°; N1-C2-C3-N4 100°; C3-N4-O5-C6 -165°; N4-O5-C6-O7 -177°; O5-C6-C8-C9 105°", "delta_e_kcal_per_mol": 1.63}
{"conformer": "5", "shape": "H16-N1-C2-C3 -57°; N1-C2-C3-N4 -69°; C3-N4-O5-C6 -177°; N4-O5-C6-O7 -175°; O5-C6-C8-C9 169°", "delta_e_kcal_per_mol": 1.71}

C=C(/C=C/C(C)(C)C)Oc1ccccc1

{"conformer": "1", "shape": "C1-C2-C3-C4 179°; C3-C4-C5-C6 0°; C1-C2-O9-C10 0°; C2-O9-C10-C11 86°", "delta_e_kcal_per_mol": 0.00}
{"conformer": "2", "shape": "C1-C2-C3-C4 173°; C3-C4-C5-C6 -122°; C1-C2-O9-C10 110°; C2-O9-C10-C11 167°", "delta_e_kcal_per_mol": 0.45}
{"conformer": "3", "shape": "C1-C2-C3-C4 173°; C3-C4-C5-C6 -122°; C1-C2-O9-C10 112°; C2-O9-C10-C11 164°", "delta_e_kcal_per_mol": 0.46}

C=C(/C=C\C(C)(C)C)Oc1ccccc1

{"conformer": "1", "shape": "C1-C2-C3-C4 176°; C3-C4-C5-C6 65°; C1-C2-O9-C10 -4°; C2-O9-C10-C11 -85°", "delta_e_kcal_per_mol": 0.00}
{"conformer": "2", "shape": "C1-C2-C3-C4 -76°; C3-C4-C5-C6 91°; C1-C2-O9-C10 0°; C2-O9-C10-C11 92°", "delta_e_kcal_per_mol": 1.18}

Cc1nc2ccc(C(N)=O)cc2[nH]1

{"conformer": "1", "shape": "C6-C7-C8-N9 -18°; C7-C8-N9-H19 -171°", "delta_e_kcal_per_mol": 0.00}
{"conformer": "2", "shape": "C6-C7-C8-N9 158°; C7-C8-N9-H19 -171°", "delta_e_kcal_per_mol": 1.09}

* * *

# Bond dissociation enthalpies, computed (gas phase, 298.15 K, from a machine-learned potential, ±0.02 eV)

## NCc1cnc(-c2ccccc2)nc1

{"bond": "C-N", "radicals_formed": "amino radical ([NH2]) + [CH2]c1cnc(-c2ccccc2)nc1", "bond_dissociation_enthalpy_ev": 3.146}
____________

{"conformer": "5", "shape": "H16-N1-C2-C3 73°; N1-C2-C3-N4 -124°; C3-N4-O5-C6 178°; N4-O5-C6-O7 1°; O5-C6-C8-C9 -160°", "delta_e_kcal_per_mol": 0.49}